If you are in a typical desk job, you will undoubtedly find yourself spending long hours in the office trying to pack in as much as possible to get on top of the mountain of work you need to conquer every day. Sending and receiving a stream of emails no doubt takes up much of your time, and it would be a great advantage to know of some of the best time-saving tips for using Microsoft Outlook.

While there is no denying that Outlook is among the best email management tools, your productivity can dip if you do not know how to handle it well and spend most of your time at the workplace sending, receiving, sorting, or looking for emails. According to an Adobe study, people spend some 20 weeks in a year just on their emails, which is a colossal waste of time and resources.

Use Mailbox Rules

When you need to pack a lot during the day, spending a lot of time on your emails is perhaps not the best way of being productive in the workplace. One of the best ways to streamline your work and not waste time sorting your emails is to set Mailbox Rules. It is an automation feature of Outlook that uses pre-programmed rules and conditions to act on the emails landing in your Inbox. For example, you can set a rule that sends all MIS emails to a designated folder that you can use to access and quickly update yourself without having to hunt for specific emails in your overloaded Inbox.

There are two types of rules. Rules for Updates allow you to customize message alerts and sounds based on individual senders and you can use Process-based rules to use pre-programmed conditions to delete, reroute, and alter the importance level of a message. For example, you can set a rule to delete all emails from an identified spammer

Establish Control over Your Inbox

Outlook has a Focused Inbox feature powered by AI and ML technologies that you can use to control an overflowing inbox. One of the main problems of an overloaded Inbox is Outlook tends to crash and disrupt your work because satisfactory Outlook repair can take time and effort. The feature allows you to sort your Inbox with two tabs, “Focused”, and “Other”, depending on their importance. The emails with the focused tab are important and need your attention first while those with the Others tab are lower priority. However, you might encounter the occasional error in classification, which is why you need to keep a watch and keep correcting if the emails are assigned the wrong tab so that Outlook learns your preferences and becomes more accurate. At the end of the day, you establish more control over your Inbox and can avoid spending unnecessary time sifting through your Inbox.

Convert Emails into To-Do Lists with Tasks

(numbers from a calculation from elsewhere)
/*
One bond to hydrogen stretched or pressed, computed positions (Å) and forces (eV/Å, ±0.009). Atoms in the order of the SMILES, hydrogens last

molecule,bond,relaxed length (Å),length (Å),"force on H, away from its neighbour (eV/Å)",energy above the relaxed shape (eV)
C=C[C@@H](C=O)S/C=C/P(C)C,C10–H21,1.090,1.417,-4.492,0.995
COC(=O)/C(O)=C/C(=O)CB(O)O,C1–H15,1.086,0.956,6.499,0.373

## C=C[C@@H](C=O)S/C=C/P(C)C

atom,x (Å),y (Å),z (Å),Fx (eV/Å),Fy (eV/Å),Fz (eV/Å)
C1,-0.568,-2.462,3.295,-0.012,-0.021,0.006
C2,0.100,-1.578,2.558,0.016,0.030,-0.015
C3,0.170,-0.129,2.898,-0.001,-0.001,-0.006
C4,1.570,0.439,2.945,-0.014,0.016,0.020
O5,2.526,-0.093,2.439,0.025,-0.015,-0.017
S6,-0.731,0.941,1.714,0.000,0.005,-0.010
C7,0.115,0.560,0.228,-0.010,-0.006,0.026
C8,-0.462,0.687,-0.972,-0.066,-0.035,-0.069
P9,0.486,0.407,-2.492,0.135,0.027,-0.233
C10,-0.749,-0.597,-3.413,1.196,-0.359,-3.435
C11,0.190,2.021,-3.324,0.023,0.026,0.031
H12,-0.604,-3.505,3.019,0.004,-0.006,0.002
H13,-1.097,-2.166,4.191,-0.002,0.005,0.001
H14,0.632,-1.889,1.668,-0.004,-0.006,0.008
H15,-0.328,0.080,3.847,-0.003,0.003,0.002
H16,1.649,1.425,3.433,0.001,-0.007,-0.002
H17,1.156,0.268,0.321,0.012,-0.013,0.001
H18,-1.510,0.972,-1.038,-0.024,0.013,0.012
H19,-1.737,-0.134,-3.408,0.040,-0.005,-0.291
H20,-0.819,-1.588,-2.967,0.086,-0.066,-0.278
H21,-0.319,-0.744,-4.755,-1.386,0.450,4.249
H22,-0.867,2.293,-3.325,0.005,-0.007,-0.004
H23,0.540,1.960,-4.355,-0.006,-0.018,0.005
H24,0.758,2.801,-2.818,-0.015,-0.012,0.002

## COC(=O)/C(O)=C/C(=O)CB(O)O

atom,x (Å),y (Å),z (Å),Fx (eV/Å),Fy (eV/Å),Fz (eV/Å)
C1,0.331,3.483,-3.225,5.993,-0.511,1.623
O2,0.417,2.899,-1.918,0.038,-0.072,0.128
C3,-0.095,1.677,-1.835,0.031,0.082,0.008
O4,-0.596,1.072,-2.748,-0.020,-0.022,-0.030
C5,0.021,1.111,-0.447,0.012,0.007,0.009
O6,0.571,1.901,0.456,0.002,0.001,-0.018
C7,-0.429,-0.146,-0.203,-0.015,-0.027,-0.011
C8,-0.323,-0.716,1.123,0.012,0.016,0.004
O9,0.184,-0.063,2.054,0.003,0.005,0.007
C10,-0.826,-2.102,1.375,0.001,-0.013,-0.011
B11,0.163,-2.995,2.241,0.014,-0.010,0.011
O12,1.018,-2.459,3.146,-0.019,-0.025,-0.018
O13,0.104,-4.343,2.069,0.008,0.022,0.006
H14,0.859,2.864,-3.945,0.105,0.023,0.026
H15,-0.584,3.563,-3.489,-6.233,0.537,-1.760
H16,0.796,4.457,-3.136,0.085,-0.025,0.004
H17,0.571,1.377,1.295,-0.002,-0.001,0.012
H18,-0.865,-0.704,-1.014,0.002,0.003,0.003
H19,-1.734,-1.996,1.980,-0.010,-0.002,0.008
H20,-1.118,-2.597,0.452,-0.003,-0.001,-0.001
H21,0.944,-1.496,3.143,0.002,0.015,0.001
H22,0.710,-4.799,2.658,-0.003,0.000,0.000


**Calculated bond dissociation enthalpy by substituent (gas phase, 298.15 K, machine-learned potential, ±0.02 eV)**

substituent: molecule; product; bond dissociation enthalpy (eV)
methylsulfonyl: C#CCCC(O)S(C)(=O)=O; C#CCC[C](O)S(C)(=O)=O + [H]; 4.021
aminomethyl: C#CCCC(O)CN; C#CCC[C](O)CN + [H]; 4.034
ethyl: C#CCCC(O)CC; C#CCC[C](O)CC + [H]; 4.061
amino: C#CCCC(N)O; C#CCC[C](N)O + [H]; 4.062
hydroxymethyl: C#CCCC(O)CO; C#CCC[C](O)CO + [H]; 4.084
H: C#CCCCO; C#CCC[CH]O + [H]; 4.086
fluoromethyl: C#CCCC(O)CF; C#CCC[C](O)CF + [H]; 4.091
carboxymethyl: C#CCCC(O)CC(=O)O; C#CCC[C](O)CC(=O)O + [H]; 4.100
hydroxy: C#CCCC(O)O; C#CCC[C](O)O + [H]; 4.172
phenoxy: C#CCCC(O)Oc1ccccc1; C#CCC[C](O)Oc1ccccc1 + [H]; 4.181

acetyl: CC(=O)Nc1cc2cccc(C(C)=O)c2[nH]1; CC(=O)Nc1cc2[c]ccc(C(C)=O)c2[nH]1 + [H]; 4.895
formyl: CC(=O)Nc1cc2cccc(C=O)c2[nH]1; CC(=O)Nc1cc2[c]ccc(C=O)c2[nH]1 + [H]; 4.895
methoxycarbonyl: COC(=O)c1cccc2cc(NC(C)=O)[nH]c12; COC(=O)c1cc[c]c2cc(NC(C)=O)[nH]c12 + [H]; 4.896
*/
The text goes on here.

Often the volume of emails can make it impossible for you to stay on top of them. You can use a handy feature of Outlook that allows you to convert your emails to to-do items replete with tasks and deadlines. All you need to do to enable it is to hover over the message and click on the flag icon to add the message to the list of things to be done. You can also set the due date of the tasks and reminders for following up on inquiries and requests or sending replies. By enabling this feature, you no longer have to look out for important emails in the flood of emails lying in your email Inbox every morning. If you want to see your to-do list, you need to click on the checkmark at the bottom to open up the Task page. You can then edit or reorganize your to-do list, delete unnecessary items, add more instructions, etc. You can also attach files to the items in the list and share them with others.

Use @Mentions for Better Visibility

With a flood of emails in your inbox every day, you can always miss an important email with severe consequences. If you want to send an important email that you need the recipient to take note of, you can type @ and then add the name of the recipients. These messages are deemed critical and are highlighted in the inboxes of the recipients, making them hard to miss. If you find several highlighted emails in your inbox, you can sort them using a filter based on whether you are mentioned first so that you can attend to them first and tackle the rest later.


Time management is essential for busy executives because they need to do a lot during the day. While attending to emails is essential, they must do it quickly and efficiently without missing out on anything important, so they can get down to their real job responsibilities. Fortunately, Microsoft Outlook has plenty of features for boosting productivity and saving time. Using Outlook smartly can leave you with more time to attend to vital organizational issues.